Data.
=====
# Calculated reaction enthalpies from bond strengths (isolated molecules, 298.15 K, bond dissociation enthalpies in kcal/mol, from a machine-learned potential, ±0.6 kcal/mol)

CCc1cc(S)cc(C(F)(F)F)c1 + ammonia, N → NC(F)(F)F + CCc1cccc(S)c1
Broken: C-C in CCc1cc(S)cc(C(F)(F)F)c1 110.2, N-H in ammonia, N 107.2
Formed: C-N in NC(F)(F)F 104.3, C-H in CCc1cccc(S)c1 112.4
ΔH = 217.4 - 216.7 = 0.7 kcal/mol

COC(=O)C(N)C(=O)NCCN + water, O → NCCNC(=O)C(N)O + methyl formate, COC=O
Broken: C-C in COC(=O)C(N)C(=O)NCCN 75.7, O-H in water, O 118.6
Formed: C-O in NCCNC(=O)C(N)O 86.2, C-H in methyl formate, COC=O 99.4
ΔH = 194.3 - 185.6 = 8.7 kcal/mol

[N-]=[N+]=Nc1ccc(C2CC2)o1 + water, O → hydroxycyclopropane, OC1CC1 + 2-azidofuran, [N-]=[N+]=Nc1ccco1
Broken: C-C in [N-]=[N+]=Nc1ccc(C2CC2)o1 122.8, O-H in water, O 118.6
Formed: C-O in hydroxycyclopropane, OC1CC1 102.7, C-H in 2-azidofuran, [N-]=[N+]=Nc1ccco1 120.8
ΔH = 241.4 - 223.5 = 17.9 kcal/mol
=====

Task.
Count the lines above that hold "Formed"?

Answer.
3

A/N: Hey, so I'm back in the swing of writing again! This was requested on tumblr so here we go.
Summary: Lily spots her boyfriend, James Potter, flirting with a Hufflepuff in the library. She's instantly jealous and James finds it adorable.
Lily's eyes narrowed on James, who was meant to be meeting her at their table by now, and the blonde girl opposite him. She flicked her hair, flashed a smile and played with her Hufflepuff tie nervously. Any minute now her hand would accidentally brush his arm; Lily could sense it. With one last giggle, the girl left. Lily cast her eyes down and tried to focus on studying. James strolled over to their table, while she felt the anger flare up inside of her. Her face was as red as her hair when she saw that James was smiling. Did he enjoy it when girls flirted with him? Did he get that attention all the time still? Did he flirt back?
"Hey," James said, sliding into the seat next to her. "Transfiguration essay?" He nodded down at the parchment where Lily's quill paused on. She couldn't concentrate with him there right now. Not when she was trying not to be angry over something so small.
She hadn't meant for it to slip out so tersely, but she couldn't help it. That girl was all over him and he let her. Did he even realise she was flirting with him? Lily refused to believe she'd fallen for someone that clueless.
James raised an eyebrow at her, trying to catch her eye. "You okay?"
"I'm fine." She huffed. "Really. I just need to finish this. It's due tomorrow." She smiled back at James. His eyes searched her green ones, swimming with suspicion, before resolving to leave her alone.
Sighing, he pulled away from her. "Fine, I'll leave it." He raked a hand through his messy black hair, "for now."
Lily didn't finish her essay until that evening. She couldn't think of all the dangers of anamagi transition when her mind was filled with images of James and the Hufflepuff from earlier.
"You're back, finally," James grinned when Lily traipsed into the Gryffindor common room, narrowly dodging curfew. She was exhausted. Lily was too tired to deal with her feelings right then but she also needed James in that moment. All she wanted to do was lie in bed with her boyfriend. Just sleep in the comfort of James's arms until morning. It had been a tough week; there was so much work she needed to get done and it kept building with every class. Without a word she lunged at him. Lily wrapped her arms around his waste in a heartbeat. Almost knocking the wind out of him. She nuzzled her face into his chest.
He reacted immediately, after an initial reaction of "oof", sliding his hands up and down her back soothingly, grinning and kissing her forehead. "Tired?"
She breathed in his scent deeply, peering up at him to be greeted by his goofy grin. "It's been a long day."
A pause filled the air. James combed her hair behind her ear. "Do you want to tell me what was wrong earlier?"
Lily tensed. The blonde. The flirting.
"Well, you see... I was just..." She blushed profusely remembering how jealous she was. Still is. She felt pathetic now that she was in his arms. It was difficult to be angry at someone when you were busy mauling them in the middle of the Gryffindor common room.
With a sigh, he lifter her chin, with his thumb, so her eyes met his. "You know, Red, this jealousy issue really is cute... adorable, even, but completely unnecessary."
She gaped at him, flushing crimson. "I was not-"
"Face it, Red, you're dating the most wanted boy at Hogwarts. Everyone wants a piece of this sweet hunk."
"Hunk? Really? I cannot believe you right now." She shoved at his chest, biting her lip to stop herself from smiling. The idiot. "Stop being such an ass!"
James chuckled as he pulled her back to his chest. "Baby, you know I wasn't flirting with her."
Lily only grumbled a "sure" in response, a little pre-occupied in trying to ignore how his breath tickled her neck.
"I'm serious Lils, we weren't doing anything. She asked a question about Arithmancy. She needed help with her homework. I helped. That's it."
Lily ran her hands along his, clasped together on her stomach. With a smile, she leaned against him gently. "I guess..."
"Red, I'm all yours. You should know that by now," James kissed her cheek. His lips softly grazed her neck and earlobe, while Lily felt her jealous rage dissolve inside of her.
She sighed. Turning her head, she flashed him a grin, while he smirked, his eyes bright behind his glasses. Slowly, he leaned in and pressed his lips against hers. Softly, Lily moved her own lips against his, their positions twisting so they faced each other. Their hands explored each other's hair while the kiss deepened.
When Lily (reluctantly) pulled away, she peered up at James's flushed, excited face. His grin crawled across his face. She bit her lip before letting herself smile back just as brightly. She really did love this idiot. Eye dilated and her heart racing, Lily rested her head on his shoulder, while both of them waited for their breath to steady itself.
"You know, if you ever want to get jealous again... just for a kiss like that, I'd be down."
"You're such an ass."